<<<
Relaxed crystal structures (computed, ±0.03 eV per atom)

Hg2IO
Space group C2/c (No. 15), 32 atoms in the conventional cell
Cell: a = 17.613 Å, b = 6.945 Å, c = 6.609 Å, β = 101.49 °
Hg ×8 at 0.0735 0.8362 0.2775
Hg ×8 at 0.2541 0.6004 0.2796
I ×8 at 0.3872 0.8328 0.1740
O ×8 at 0.1966 0.8576 0.3419
Volume 99.0 Å³ per formula unit, formation energy -1.54 eV per formula unit

---

HgI2O6
Space group P2_1 (No. 4), 18 atoms in the conventional cell
Cell: a = 5.718 Å, b = 5.604 Å, c = 8.914 Å, β = 102.29 °
Hg ×2 at 0.5804 0.2453 0.6728
I ×2 at 0.9282 0.7708 0.6514
I ×2 at 0.7731 0.7309 0.0750
O ×2 at 0.9765 0.4230 0.8425
O ×2 at 0.8327 0.0053 0.5122
O ×2 at 0.8073 0.9198 0.8016
O ×2 at 0.4703 0.4316 0.9174
O ×2 at 0.3322 0.0831 0.4302
O ×2 at 0.2678 0.0693 0.7533
Volume 139.6 Å³ per formula unit, formation energy -3.53 eV per formula unit
>>>

Keep only the lines above with "HgI2O6".

HgI2O6